Power to the Architects

~~~
Reaction enthalpies from bond strengths, calculated (isolated molecules, 298.15 K, bond dissociation enthalpies in kcal/mol, ±0.5 kcal/mol):

CCS(=O)(=O)NC + N → CNS(=O)(=O)CN + C
Broken: C-C in CCS(=O)(=O)NC 93.1, N-H in N 107.2
Formed: C-N in CNS(=O)(=O)CN 89.6, C-H in C 104.7
ΔH = 200.3 - 194.3 = 6.0 kcal/mol

* * *

# Calculated isomers of C6H10O4S (gas phase, 298.15 K, machine-learned potential, ±0.5 kcal/mol)

isomer,enthalpy above the lowest of these (kcal/mol)
CS(=O)(=O)C/C=C\C(=O)CO,0.0
CS(=O)(=O)CC(=O)/C=C/CO,2.7
C[S@](=O)/C(O)=C/C(=O)CCO,2.8
~~~

As we closed the first decade of this century, Elephants entered the scene of Organizational Change Management, but at the same time our profession became more actionable. After decades of literature that mainly explained the process of change, the focus is now on how we can shape our environment.

Instead of laying the full responsibility for change in the hands of the leaders of our organizations, we now see a shift of attention towards things that are within the reach of everyone.

<<<
A distorted molecule: calculated positions (Å) and forces (kJ/mol/Å, ±0.9); atoms in the order of the SMILES, hydrogens last

CC(=O)O/C=C/[C@H]1C[C@@H]1O:

Energy above the relaxed shape: 752.4 kJ/mol

{"atoms": ["C", "C", "O", "O", "C", "C", "C", "C", "C", "O", "H", "H", "H", "H", "H", "H", "H", "H", "H", "H"],
 "positions": [[2.014, 0.005, -3.608], [1.604, -0.577, -2.309], [1.871, -1.615, -2.162], [0.613, 0.364, -1.731], [-0.056, -0.268, -0.443], [-0.723, 0.52, -0.021], [-1.442, 0.189, 1.343], [-0.914, -1.106, 2.271], [-0.923, 0.526, 2.718], [-1.769, 0.832, 3.862], [2.809, -0.521, -4.167], [1.27, 0.503, -4.308], [2.54, 0.876, -3.36], [0.211, -1.337, -0.381], [-1.042, 1.82, -0.192], [-2.753, 0.363, 1.293], [-1.766, -1.635, 2.431], [-0.111, -1.469, 1.75], [0.073, 0.675, 2.632], [-1.984, 1.793, 3.907]],
 "forces": [[53.9, 243.2, -216.3], [-525.7, 1290.8, -514.6], [255.3, -1299.7, 512.4], [160.5, -389.8, 149.5], [1383.9, -1233.5, -1230.3], [-1511.8, 1740.0, 1255.6], [-368.2, -31.2, 31.4], [-173.6, 638.6, -92.6], [-299.3, -393.2, -64.8], [119.1, 50.9, -161.3], [-97.3, -52.3, 39.1], [30.4, -131.0, 102.0], [97.4, 171.5, 54.0], [-31.3, 94.4, 42.3], [157.0, -419.6, -35.7], [393.0, -80.7, 9.1], [-182.6, -167.4, 93.2], [199.8, -99.8, -28.3], [292.2, 174.3, 98.6], [47.5, -105.6, -43.0]]}

Bond to hydrogen, length, relaxed length, force on H away from its neighbour:
C1–H11 1.105 1.083 -64.9
C1–H12 1.136 1.088 -140.1
C1–H13 1.047 1.087 204.3
C5–H14 1.104 1.077 -96.6
C6–H15 1.349 1.083 -436.8
C7–H16 1.323 1.082 -400.3
C8–H17 1.016 1.079 255.1
C8–H18 1.024 1.078 206.5
C9–H19 1.011 1.083 305.2
O10–H20 0.986 0.959 -115.3

-----

**Reaction thermochemistry, calculated (isolated molecules, 298.15 K, ±0.04 eV)**

reaction	type	heat of reaction (eV)	ΔG (eV)
CC(=O)NCC(C)O + O=C(O)CB(O)O = CC(=O)NCC(C)OC(=O)CB(O)O + water, O	reverse of the hydrolysis of the C(=O)-O bond	-0.131	-0.062
N#CC(O)C1CC(C(=O)O)CCC1C(F)(F)F = O=CC1CC(C(=O)O)CCC1C(F)(F)F + hydrogen cyanide, C#N	reverse of the addition of hydrogen cyanide to the carbonyl group	0.581	0.129
>>>
Back to the article.

In a recent book called Nudge: Improving Decisions About Health, Wealth, and Happiness, economist Richard Thaler and legal scholar Cass Sunstein explore the psychology of our every day decision making and argue that we make poor decisions due to the architecture of how choices are presented to us.

Choice architecture is the careful design of the environments in which people make choices. According to Thaler:

If anything you do influences the way people choose, then you are a choice architect. Choice architects must choose something. You have to meddle. For example, you can’t design a neutral building. There is no such thing. A building must have doors, elevators, restrooms. All of these details influence choices people make.

Question: why on earth should you care about architecture as an organizational change practioner?
Answer: Because every interaction you have with your target group is an intervention – like it or not. Every time you interact you are shaping the response unknowingly.

There are three key features about choice architecture that you need to manage:

1. The DefaultDefault is what happens if you do nothing, such as leaving your computer unused until the screen saver appears” Thaler says. “The main lesson from psychology on this is that default options are sticky. Whatever you choose as the default has a very good chance of being selected. If you are the choice architect, you need to spend a lot of time thinking about what those default options should be.

2. Feedback People respond to feedback; for instance, someone designed light bulbs that glow darker shades of red as homes use higher levels of energy. According to the authors, such devices helped reduce energy use in peak periods by 40 percent in Southern California.

3. Expect Error By expecting error, the authors point to the design of the Paris subway card, which allows users to insert it into an electronic turnstile in any of four ways to gain entrance to the subway. “Compare that to exiting the parking garages of Chicago,” they say, “You have to put your credit card in and there are four possible ways up, down, left, right and exactly one works. This is the difference between good and bad design.

=====
# Dissociation curves of FF and O=CC=O, F···O, computed (gas phase, molecules kept rigid in the shapes that they have in contact, zero with the same shapes far apart, from a machine-learned potential, ±0.4 kJ/mol)

distance (Å),energy (kJ/mol)
2.30,0
2.50,-4
2.70,-5
2.90,-5
3.10,-4
3.40,-3
3.70,-2
4.20,-1
4.70,0
5.70,0
6.70,0
8.70,0

* * *

Calculated electron affinities of radicals (isolated molecules, 298.15 K, ±0.5 kcal/mol):

radical: anion | electron affinity (kcal/mol)
[CH2]C(=O)c1cccc(C2CC2)n1: [CH2-]C(=O)c1cccc(C2CC2)n1 | 46.8
[CH2]C(=O)c1cccc(C=O)n1: [CH2-]C(=O)c1cccc(C=O)n1 | 53.8

* * *

**Calculated acidities (gas phase, 298.15 K, machine-learned potential, ±0.5 kcal/mol)**

O=C(Br)C=CCO:

ion formed: atom | deprotonation enthalpy (kcal/mol)
- O=C(Br)C=CC[O-]: O | 355.5

CCOC(=O)CC(=O)O:

- CCOC(=O)[CH-]C(=O)O: C | 335.8
- CCOC(=O)CC(=O)[O-]: O | 337.1
=====
-- end --

Remember: you are no longer an ‘organizational-change-management-theory-brainiac’. From the moment you take action, you are a Choice Architect!